== Data ==
<<<
Crystal structures (calculated, machine-learned potential, ±3 kJ/mol per atom)

Na2RuO4
Space group P2_1/c (No. 14), 56 atoms in the conventional cell
Cell: a = 10.600 Å, b = 6.997 Å, c = 10.808 Å, β = 119.23 °
Na ×4 at 0.3041 0.5447 0.4110; neighbours 7 O at 2.36–2.59 Å
Na ×4 at 0.3514 0.4227 0.9173; neighbours 7 O at 2.31–2.95 Å
Na ×4 at 0.1910 0.4885 0.0879; neighbours 7 O at 2.32–2.70 Å
Na ×4 at 0.1537 0.0026 0.0995; neighbours 7 O at 2.35–2.98 Å
Ru ×4 at 0.5003 0.7597 0.2514; neighbours 5 O at 1.76–1.99 Å
Ru ×4 at 0.0010 0.7726 0.2481; neighbours 5 O at 1.76–2.00 Å
O ×4 at 0.1656 0.8597 0.3863; neighbours 1 Ru at 1.76 Å, 3 Na at 2.32–2.59 Å
O ×4 at 0.4807 0.3577 0.3881; neighbours 1 Ru at 1.76 Å, 3 Na at 2.36–2.50 Å
O ×4 at 0.3266 0.7472 0.2377; neighbours 1 Ru at 1.77 Å, 4 Na at 2.39–2.95 Å
O ×4 at 0.0063 0.6796 0.0997; neighbours 1 Ru at 1.76 Å, 4 Na at 2.39–2.98 Å
O ×4 at 0.1648 0.2777 0.2471; neighbours 1 Ru at 1.78 Å, 4 Na at 2.38–2.50 Å
O ×4 at 0.3403 0.3146 0.5946; neighbours 1 Ru at 1.77 Å, 4 Na at 2.38–2.63 Å
O ×4 at 0.4711 0.9885 0.6531; neighbours 2 Ru at 1.98 Å, 3 Na at 2.31–2.70 Å
O ×4 at 0.0487 0.5240 0.3521; neighbours 2 Ru at 2.00 Å, 3 Na at 2.35–2.46 Å
Volume 87.4 Å³ per formula unit, formation energy -917 kJ/mol

---

Na2RuO7
Space group P-1 (No. 2), 20 atoms in the conventional cell
Cell: a = 6.189 Å, b = 7.373 Å, c = 8.322 Å, α = 89.70 °, β = 80.56 °, γ = 89.99 °
Na ×2 at 0.7939 0.0299 0.7926; neighbours 5 O at 2.24–2.90 Å
Na ×2 at 0.7936 0.4707 0.7938; neighbours 5 O at 2.24–2.89 Å
Ru ×2 at 0.2714 0.2503 0.8854; neighbours 3 O at 1.77 Å
O ×2 at 0.7807 0.7499 0.8985; neighbours 1 Ru at 1.77 Å, 2 Na at 2.24 Å
O ×2 at 0.0501 0.2504 0.7753; neighbours 1 Ru at 1.77 Å, 2 Na at 2.26 Å
O ×2 at 0.5445 0.2504 0.7817; neighbours 1 Ru at 1.77 Å, 2 Na at 2.25 Å
O ×2 at 0.1126 0.8317 0.5647; neighbours 1 O at 1.21 Å, 1 Na at 2.90 Å
O ×2 at 0.6104 0.6683 0.5658; neighbours 1 O at 1.21 Å, 1 Na at 2.77 Å
O ×2 at 0.8878 0.3321 0.4344; neighbours 1 O at 1.21 Å, 1 Na at 2.89 Å
O ×2 at 0.6107 0.8318 0.5652; neighbours 1 O at 1.21 Å, 1 Na at 2.78 Å
Volume 187.3 Å³ per formula unit, formation energy -679 kJ/mol

Crystal structures (±0.7 kcal/mol per atom)

Na2S2O3
Space group Pna2_1 (No. 33), 84 atoms in the conventional cell
Cell: a = 10.613 Å, b = 15.734 Å, c = 7.905 Å
Na ×4 at 0.9833 0.8791 0.7004
Na ×4 at 0.4548 0.8637 0.7889
Na ×4 at 0.7531 0.0149 0.9463
Na ×4 at 0.7473 0.4559 0.9492
Na ×4 at 0.2615 0.2342 0.5866
Na ×4 at 0.4879 0.2494 0.8836
S ×4 at 0.2193 0.7388 0.6634
S ×4 at 0.9873 0.9336 0.2297
S ×4 at 0.1238 0.4133 0.6366
S ×4 at 0.9939 0.8376 0.0633
S ×4 at 0.2728 0.8036 0.4570
S ×4 at 0.4369 0.0779 0.6475
O ×4 at 0.7730 0.7193 0.8127
O ×4 at 0.6053 0.5176 0.2225
O ×4 at 0.2368 0.1507 0.1521
O ×4 at 0.1173 0.6078 0.9855
O ×4 at 0.0795 0.7421 0.6695
O ×4 at 0.3991 0.9895 0.6772
O ×4 at 0.6126 0.8676 0.2846
O ×4 at 0.5321 0.3966 0.8989
O ×4 at 0.1192 0.0096 0.6903
Volume 110.0 Å³ per formula unit, formation energy -268 kcal/mol

---

Na2S2O5
Space group P2_1/c (No. 14), 72 atoms in the conventional cell
Cell: a = 9.041 Å, b = 5.419 Å, c = 22.507 Å, β = 108.42 °
Na ×4 at 0.6570 0.2323 0.2336
Na ×4 at 0.0818 0.2670 0.8146
Na ×4 at 0.5766 0.2795 0.0684
Na ×4 at 0.1579 0.3222 0.9851
S ×4 at 0.8256 0.7646 0.8128
S ×4 at 0.5238 0.7708 0.1497
S ×4 at 0.3210 0.8006 0.0638
S ×4 at 0.0331 0.7801 0.8970
O ×4 at 0.3677 0.8919 0.5253
O ×4 at 0.5590 0.9928 0.6552
O ×4 at 0.4784 0.6312 0.7019
O ×4 at 0.8663 0.5348 0.2749
>>>

== Task ==
Copy the lines further up from the one with "7.905" on.

== Answer ==
Cell: a = 10.613 Å, b = 15.734 Å, c = 7.905 Å
Na ×4 at 0.9833 0.8791 0.7004
Na ×4 at 0.4548 0.8637 0.7889
Na ×4 at 0.7531 0.0149 0.9463
Na ×4 at 0.7473 0.4559 0.9492
Na ×4 at 0.2615 0.2342 0.5866
Na ×4 at 0.4879 0.2494 0.8836
S ×4 at 0.2193 0.7388 0.6634
S ×4 at 0.9873 0.9336 0.2297
S ×4 at 0.1238 0.4133 0.6366
S ×4 at 0.9939 0.8376 0.0633
S ×4 at 0.2728 0.8036 0.4570
S ×4 at 0.4369 0.0779 0.6475
O ×4 at 0.7730 0.7193 0.8127
O ×4 at 0.6053 0.5176 0.2225
O ×4 at 0.2368 0.1507 0.1521
O ×4 at 0.1173 0.6078 0.9855
O ×4 at 0.0795 0.7421 0.6695
O ×4 at 0.3991 0.9895 0.6772
O ×4 at 0.6126 0.8676 0.2846
O ×4 at 0.5321 0.3966 0.8989
O ×4 at 0.1192 0.0096 0.6903
Volume 110.0 Å³ per formula unit, formation energy -268 kcal/mol

---

Na2S2O5
Space group P2_1/c (No. 14), 72 atoms in the conventional cell
Cell: a = 9.041 Å, b = 5.419 Å, c = 22.507 Å, β = 108.42 °
Na ×4 at 0.6570 0.2323 0.2336
Na ×4 at 0.0818 0.2670 0.8146
Na ×4 at 0.5766 0.2795 0.0684
Na ×4 at 0.1579 0.3222 0.9851
S ×4 at 0.8256 0.7646 0.8128
S ×4 at 0.5238 0.7708 0.1497
S ×4 at 0.3210 0.8006 0.0638
S ×4 at 0.0331 0.7801 0.8970
O ×4 at 0.3677 0.8919 0.5253
O ×4 at 0.5590 0.9928 0.6552
O ×4 at 0.4784 0.6312 0.7019
O ×4 at 0.8663 0.5348 0.2749